
IOM Trains Nigerian Immigration Officials on Migration Information and Data Analysis System

Moshi – IOM, the UN Migration Agency, supported by its African Capacity Building Centre (ACBC) in Moshi and in collaboration with IOM Abuja, conducted a five-day specialized workshop on IOM's Migration Information and Data Analysis System (MIDAS) from 22-26 October 2018.

The workshop gathered a total of 25 participants, including 10 immigration officers from the Nigeria Immigration Service (NIS) and several staff members from IOM Nigeria. The workshop was facilitated by four MIDAS experts from IOM Headquarters.

The objective of the workshop was to strategize on the status of the MIDAS architecture in Nigeria and, given its size and complexity, to carefully describe all next steps required to ensure its required stability and robustness.

MIDAS is a comprehensive Border Management Information System designed to be compliant with international standards and currently implemented in over 20 countries. With the capability to collect, process, store, and analyse traveller information, MIDAS enables governments to more effectively monitor those entering and exiting their territory while providing a sound statistical basis for migration policy-related planning.

The MIDAS system in Nigeria will connect a total of 19 land border posts and five international airports, and it will facilitate foreigner registration in the country – all of which make it one of the biggest MIDAS system architectures in the wold.

The workshop focused on several important aspects: MIDAS System Architecture; MIDAS Database Creation and Management; Network Challenges and Solutions in Nigeria; MIDAS Integration Capacity; MIDAS and Related Systems Web-Service Development and Foreigners Registration System in Nigeria.

It also aimed to improve understanding of all critical requirements of the MIDAS system architecture, database and information management as well as its full functionality, including its readiness to be integrated with other relevant data systems.

Next comes a data listing. The article continues afterwards.
/*
Calculated proton affinities (gas phase, 298.15 K, ±0.5 kcal/mol):

ON1CCN(S)CC1

| ion formed | atom | proton affinity (kcal/mol) |
| --- | --- | --- |
| ON1CC[NH+](S)CC1 | N | 214.1 |
| O[NH+]1CCN(S)CC1 | N | 213.6 |
| ON1CCN([SH2+])CC1 | S | 189.1 |

CC(C=O)CCO

| ion formed | atom | proton affinity (kcal/mol) |
| --- | --- | --- |
| CC(C=[OH+])CCO | O | 208.9 |

C1OCC2SCCC2O1

| ion formed | atom | proton affinity (kcal/mol) |
| --- | --- | --- |
| C1OCC2[SH+]CCC2O1 | S | 206.7 |
| C1OC2CCSC2C[OH+]1 | O | 198.3 |
| C1OCC2SCCC2[OH+]1 | O | 197.1 |
*/

Dr. Qasim Sufi, the IOM Chief of Mission in the United Republic of Tanzania, stated that this workshop was an excellent example of a commendable coordination and synergy between IOM and Nigerian Government partners.

Enhanced operational capacity of immigration services will positively contribute to the African Union’s overall endeavour to facilitate free of movement of persons within the continent.

Unrelated to the page above, a data listing:
=====
**Acidities (calculated, gas phase, 298.15 K, machine-learned potential, ±0.6 kcal/mol)**

**CC(=O)NC1CC(C(N)=O)OC1=O**

ion formed                     atom  deprotonation enthalpy (kcal/mol)
CC(=O)[N-]C1CC(C(N)=O)OC1=O    N     338.2
CC(=O)NC1CC(C([NH-])=O)OC1=O   N     347.0
CC(=O)N[C-]1CC(C(N)=O)OC1=O    C     348.8
CC(=O)NC1C[C-](C(N)=O)OC1=O    C     362.5
[CH2-]C(=O)NC1CC(C(N)=O)OC1=O  C     365.8

**CC(=O)NC1CC(C2CC2)OC1=O**

ion formed                    atom  deprotonation enthalpy (kcal/mol)
CC(=O)[N-]C1CC(C2CC2)OC1=O    N     350.1
CC(=O)N[C-]1CC(C2CC2)OC1=O    C     357.8
[CH2-]C(=O)NC1CC(C2CC2)OC1=O  C     369.7

**CC(=O)NC1CC(C=O)OC1=O**

ion formed                  atom  deprotonation enthalpy (kcal/mol)
CC(=O)[N-]C1CC(C=O)OC1=O    N     342.0
CC(=O)NC1C[C-](C=O)OC1=O    C     348.6
CC(=O)N[C-]1CC(C=O)OC1=O    C     349.3
[CH2-]C(=O)NC1CC(C=O)OC1=O  C     360.6
=====
Back to the page.

The workshop was held under the projects Enhancing Land and Sea Border Data Systems (ELSBDS) and Enhancing Air Border Data Systems (EABDS).

For more information, please contact:
Damien Thuriaux at IOM HQ, Tel: +41227179808, Email:
Ivanka Spadina at IOM Abuja, Tel: +2349062850250, Email: